The Pyroto Observer
an entirely unofficial take on current events in the land of Pyroto![]()
-- numbers from a calculation --
+++
Crystal structure (calculated, ±0.7 kcal/mol per atom)

### BaSrMnWO6
Space group F-43m (No. 216), 40 atoms in the conventional cell
Cell: a = 8.089 Å
Ba ×4 at 0.5000 0.0000 0.0000; neighbours 12 O at 2.86 Å
Sr ×4 at 0.0000 0.0000 0.0000; neighbours 12 O at 2.86 Å
Mn ×4 at 0.7500 0.2500 0.2500; neighbours 6 O at 2.13 Å
W ×4 at 0.7500 0.2500 0.7500; neighbours 6 O at 1.91 Å
O ×24 at 0.5133 0.7500 0.2500; neighbours 1 W at 1.91 Å, 1 Mn at 2.13 Å, 2 Sr at 2.86 Å, 2 Ba at 2.86 Å
Volume 132.3 Å³ per formula unit, formation energy -649 kcal/mol

---

Crystal structures (±0.05 eV/atom)

CsSr3
Space group Fm-3m (No. 225), 16 atoms in the conventional cell
Cell: a = 9.997 Å
Cs ×4 at 0.0000 0.0000 0.0000; neighbours 14 Sr at 4.33–5.00 Å
Sr ×8 at 0.2500 0.7500 0.7500; neighbours 4 Sr at 4.33 Å, 4 Cs at 4.33 Å
Sr ×4 at 0.5000 0.0000 0.0000; neighbours 8 Sr at 4.33 Å, 6 Cs at 5.00 Å
Volume 249.8 Å³ per formula unit, formation energy 0.153 eV/atom
Same arrangement of atoms: PtGa3, Li3Ag, OsGe3, PuAu3

---

Nd8AlSi3N3O15
Space group P1 (No. 1), 60 atoms in the conventional cell
Cell: a = 8.712 Å, b = 10.556 Å, c = 10.746 Å, α = 64.49 °, β = 84.62 °, γ = 83.26 °
Nd ×1 at 0.6909 0.0455 0.0811; neighbours 6 O at 2.23–2.79 Å, 1 N at 2.32 Å
Nd ×1 at 0.8834 0.6639 0.0278; neighbours 5 O at 2.31–2.68 Å, 2 N at 2.40–2.67 Å
Nd ×1 at 0.4474 0.3696 0.1486; neighbours 6 O at 2.19–2.88 Å, 1 N at 2.90 Å
Nd ×1 at 0.8726 0.0348 0.4213; neighbours 7 O at 2.22–3.03 Å, 1 N at 2.41 Å
Nd ×1 at 0.0812 0.8151 0.2853; neighbours 5 O at 2.18–3.34 Å, 1 N at 2.34 Å
Nd ×1 at 0.5607 0.5959 0.3350; neighbours 7 O at 2.24–3.23 Å
Nd ×1 at 0.0498 0.3898 0.3934; neighbours 9 O at 2.31–3.24 Å
Nd ×1 at 0.5382 0.1894 0.5694; neighbours 7 O at 2.34–2.74 Å
Nd ×1 at 0.3576 0.0042 0.3321; neighbours 7 O at 2.23–2.62 Å
Nd ×1 at 0.0397 0.5893 0.6342; neighbours 5 O at 2.26–2.60 Å, 1 N at 2.56 Å
Nd ×1 at 0.4457 0.4191 0.7518; neighbours 5 O at 2.27–2.61 Å, 1 N at 2.48 Å, 1 Si at 2.95 Å
Nd ×1 at 0.8944 0.2148 0.7668; neighbours 8 O at 2.37–3.34 Å, 1 N at 2.60 Å
Nd ×1 at 0.1647 0.9482 0.6776; neighbours 4 O at 2.24–2.65 Å, 3 N at 2.36–3.18 Å
Nd ×1 at 0.5711 0.7811 0.6825; neighbours 5 O at 2.22–2.57 Å, 3 N at 2.57–3.35 Å
Nd ×1 at 0.0514 0.3452 0.0279; neighbours 7 O at 2.42–2.61 Å, 1 N at 2.62 Å
Nd ×1 at 0.4155 0.8945 0.9389; neighbours 5 O at 2.31–3.05 Å, 3 N at 2.40–2.72 Å
Al ×1 at 0.1374 0.0789 0.9938; neighbours 2 O at 1.78–1.98 Å, 1 N at 1.89 Å
Al ×1 at 0.7753 0.3712 0.2317; neighbours 3 O at 1.74–1.77 Å, 1 N at 1.83 Å
Si ×1 at 0.2203 0.6418 0.0905; neighbours 3 O at 1.62–1.65 Å, 1 N at 1.73 Å
Si ×1 at 0.2398 0.2238 0.7376; neighbours 2 O at 1.69–1.73 Å, 1 N at 1.75 Å, 1 Nd at 2.95 Å
Si ×1 at 0.7230 0.7923 0.4092; neighbours 2 O at 1.73 Å, 1 N at 1.75 Å
Si ×1 at 0.2393 0.6121 0.8485; neighbours 2 O at 1.67–1.68 Å, 2 N at 1.68–1.70 Å
Si ×1 at 0.7344 0.4250 0.8970; neighbours 3 O at 1.61–1.65 Å, 1 N at 1.69 Å
Si ×1 at 0.7753 0.9512 0.7855; neighbours 2 O at 1.67–1.69 Å, 1 N at 1.79 Å
N ×1 at 0.7610 0.4363 0.0450; neighbours 1 Si at 1.69 Å, 1 Al at 1.83 Å, 3 Nd at 2.62–2.90 Å
N ×1 at 0.8290 0.9204 0.2782; neighbours 1 Si at 1.75 Å, 3 Nd at 2.32–2.41 Å
N ×1 at 0.1582 0.0630 0.8242; neighbours 1 Si at 1.75 Å, 1 Al at 1.89 Å, 3 Nd at 2.36–2.72 Å
N ×1 at 0.2958 0.6517 0.6828; neighbours 1 Si at 1.68 Å, 4 Nd at 2.48–3.18 Å
N ×1 at 0.2741 0.7239 0.9166; neighbours 2 Si at 1.70–1.73 Å, 3 Nd at 2.40–3.35 Å
N ×1 at 0.6703 0.8021 0.8904; neighbours 1 O at 1.52 Å, 1 Si at 1.79 Å, 3 Nd at 2.40–2.57 Å
+++
(end of the data)
The Standings
No wizards have traded up to a Magenta robe in the last 10 days, but in a development that no one predicted, Imazians Nimby and Kirin have retaken the lead in the race for the pinnacle, by a long shot. Pyroto emigre Souldance will shortly be joining Imaz's Magenta ranks as well. Meanwhile, former front-runner Zeno has not only defected to another mountain but pretty much dropped out of the standings altogether.
The Imazians' closest competitors are their Pyrotian neighbours, namely Jimbo, Noodle Dwarf, Zelda, FFTobago, Ninjalicious, MsMittens, Mingus, Andreus, Jekyl and Thargor, all of whom are hovering between 280 and 290, as well as Fionn Mac Cumhail, who will shortly be trading up to a Magenta robe.
While Restlech has yet to enter the Magenta age, it is acquiring an ever-growing number of Indigoes and Blues.Quality Control
As a vast horde of new wizards descended upon the mountains in the past week, high-level wizards on all three mountains considered implementing various sorts of quality control.
On Pyroto, the land of "tough love", FFTobago, Ninjalicious, Mingus, Jekyl and Thargor proclaimed a new rule against mass promotions in an attempt to reintroduce some vague correlation between a wizard's contribution to the mountain and that wizard's levels. Thus far, the primary loser from the new rule has been PrPrincess, who has had multiple promotions from her climbing partners undone by Ninjalicious and Jekyl, as well as being docked further levels by Bison for whining.
On Imaz, Kirin considered adopting a similar policy, but concluded that everyone on Imaz who has been promoted (that is to say, everyone) has deserved their promotions.
On Restlech, Soup has lead a campaign to increase quality control. Trawarzer (who recently posted a long, identical "esteem experiment" in six different bands), Dethbuny and MrBuny2U have also been accused of spamming or overposting for esteem, and have faced drains and demotions from Soup.Fourth Mountain Opens For Business
In the last edition, TPO reported on Odinsday's premature move to, and subsequent removal from, Broppsfar Mountain. Now it appears that settlers are welcome, as new recruits have begun to be assigned to the mountain.
What follows is a table of results that someone left in the piece.
# Crystal structures (calculated, from a machine-learned potential, ±0.03 eV per atom)

Na3Mo2Ge3O12
Space group P-1 (No. 2), 80 atoms in the conventional cell
Cell: a = 10.639 Å, b = 10.654 Å, c = 10.702 Å, α = 109.38 °, β = 109.30 °, γ = 109.34 °
Na ×2 at 0.6265 0.7528 0.3774; neighbours 8 O at 2.38–2.61 Å
Na ×2 at 0.8774 0.2550 0.1262; neighbours 8 O at 2.39–2.61 Å
Na ×2 at 0.8736 0.1264 0.7487; neighbours 8 O at 2.39–2.62 Å
Na ×2 at 0.6245 0.3773 0.2537; neighbours 8 O at 2.38–2.61 Å
Na ×2 at 0.7491 0.1217 0.3755; neighbours 8 O at 2.39–2.60 Å
Na ×2 at 0.2505 0.3758 0.1275; neighbours 8 O at 2.39–2.59 Å
Ge ×2 at 0.2495 0.6250 0.3736; neighbours 4 O at 1.74–1.77 Å
Ge ×2 at 0.3733 0.1250 0.2494; neighbours 4 O at 1.74–1.77 Å
Ge ×2 at 0.6236 0.2477 0.8729; neighbours 4 O at 1.73–1.77 Å
Ge ×2 at 0.1246 0.3742 0.7498; neighbours 4 O at 1.74–1.76 Å
Ge ×2 at 0.8753 0.7516 0.6257; neighbours 4 O at 1.74–1.76 Å
Ge ×2 at 0.2507 0.1261 0.8745; neighbours 4 O at 1.73–1.76 Å
Mo ×1 at 0.0000 0.0000 0.0000; neighbours 6 O at 1.96 Å
Mo ×1 at 0.0000 0.0000 0.5000; neighbours 6 O at 1.99–2.03 Å
Mo ×1 at 0.5000 0.5000 0.5000; neighbours 6 O at 1.98–2.03 Å
Mo ×1 at 0.5000 0.0000 0.0000; neighbours 6 O at 1.96 Å
Mo ×1 at 0.5000 0.5000 0.0000; neighbours 6 O at 1.95–1.97 Å
Mo ×1 at 0.0000 0.5000 0.5000; neighbours 6 O at 1.96–1.97 Å
Mo ×1 at 0.5000 0.0000 0.5000; neighbours 6 O at 1.99–2.03 Å
Mo ×1 at 0.0000 0.5000 0.0000; neighbours 6 O at 1.99–2.03 Å
O ×2 at 0.6157 0.9184 0.6054; neighbours 1 Ge at 1.74 Å, 1 Mo at 2.00 Å, 2 Na at 2.39–2.56 Å
O ×2 at 0.8071 0.3866 0.4907; neighbours 1 Ge at 1.77 Å, 1 Mo at 1.96 Å, 2 Na at 2.43–2.58 Å
O ×2 at 0.4184 0.6024 0.1110; neighbours 1 Ge at 1.77 Å, 1 Mo at 1.95 Å, 2 Na at 2.46–2.59 Å
O ×2 at 0.8167 0.0113 0.8981; neighbours 1 Ge at 1.76 Å, 1 Mo at 1.96 Å, 2 Na at 2.42–2.60 Å
O ×2 at 0.9898 0.1878 0.6016; neighbours 1 Ge at 1.74 Å, 1 Mo at 1.99 Å, 2 Na at 2.42–2.55 Å
O ×2 at 0.1052 0.1150 0.9215; neighbours 1 Ge at 1.76 Å, 1 Mo at 1.96 Å, 2 Na at 2.41–2.62 Å
O ×2 at 0.5081 0.1112 0.1919; neighbours 1 Ge at 1.77 Å, 1 Mo at 1.96 Å, 2 Na at 2.43–2.60 Å
O ×2 at 0.0787 0.1918 0.1833; neighbours 1 Ge at 1.76 Å, 1 Mo at 1.96 Å, 2 Na at 2.40–2.58 Å
O ×2 at 0.4138 0.3119 0.2988; neighbours 1 Ge at 1.74 Å, 1 Mo at 2.03 Å, 2 Na at 2.38–2.52 Å
O ×2 at 0.1026 0.4874 0.1889; neighbours 1 Ge at 1.74 Å, 1 Mo at 2.03 Å, 2 Na at 2.39–2.49 Å
O ×2 at 0.8131 0.3022 0.9170; neighbours 1 Ge at 1.74 Å, 1 Mo at 2.00 Å, 2 Na at 2.39–2.55 Å
O ×2 at 0.6125 0.1948 0.0104; neighbours 1 Ge at 1.77 Å, 1 Mo at 1.97 Å, 2 Na at 2.42–2.61 Å
O ×2 at 0.7992 0.9128 0.3106; neighbours 1 Ge at 1.73 Å, 1 Mo at 2.03 Å, 2 Na at 2.39–2.53 Å
O ×2 at 0.8881 0.9006 0.5866; neighbours 1 Ge at 1.75 Å, 1 Mo at 1.99 Å, 2 Na at 2.42–2.55 Å
O ×2 at 0.3991 0.5846 0.3879; neighbours 1 Ge at 1.75 Å, 1 Mo at 1.98 Å, 2 Na at 2.42–2.55 Å
O ×2 at 0.6895 0.6039 0.4899; neighbours 1 Ge at 1.74 Å, 1 Mo at 2.01 Å, 2 Na at 2.42–2.53 Å
O ×2 at 0.6945 0.0096 0.1115; neighbours 1 Ge at 1.76 Å, 1 Mo at 1.97 Å, 2 Na at 2.44–2.61 Å
O ×2 at 0.6829 0.5786 0.1926; neighbours 1 Ge at 1.76 Å, 1 Mo at 1.96 Å, 2 Na at 2.39–2.61 Å
O ×2 at 0.8851 0.4903 0.3070; neighbours 1 Ge at 1.76 Å, 1 Mo at 1.97 Å, 2 Na at 2.40–2.56 Å
O ×2 at 0.6970 0.1852 0.5815; neighbours 1 Ge at 1.75 Å, 1 Mo at 1.99 Å, 2 Na at 2.39–2.53 Å
O ×2 at 0.9890 0.3055 0.3843; neighbours 1 Ge at 1.76 Å, 1 Mo at 1.97 Å, 2 Na at 2.40–2.60 Å
-- end --
A few wizards from Imaz and Restlech have also migrated to the new mountain and made it their home. So far, the most senior wizard to do so has been former Imazian Zeno, who shed about 200 hard-earned levels in the process.
Broppsfar is far -- even stopping in for a simple visit from Pyroto will set you back almost 1000 manna.KKKub Scoutin'
In what is either a peculiar (but not out of character) attempt to gain strength (and attention) or a brilliant scheme to generate esteem by launching a "project" that requires incredibly verbose multiple postings, Imaz muckraker Mr.Gene has decided to adopt.
Figuring if you can't beat the Mentors, join 'em, Mr.Gene has offered to impart his vast and deep knowledge of Pyroto strategy to the most eager and convincing supplicant. Offering live telephone support if the mentee lives in Vancouver, and promising to teach efficient manna farming as well as "how to make friends", Mr.Gene's ward will also have the added benefit of learning firsthand how guilt by association works. To field the predicted avalanche of "Why I Should Be Mr.Gene's Protege" essays, Mr.Gene has created his own Ether channel for this so-called "Koach the Kiddies Kampaign". Unfortunately, the Ether was down as usual on the eve of the contest's close, but TPO has no doubts that Mr.Gene's pied-piper-like following will remain clamoring at its' .asp spell until they find their voices heard. Mr.Gene is scheduled to announce the "winner" of his contest today, Pyroto day 5580.Servants With a Smile
Tombo, Servant of TSOTL sent through this message about responses to support requests (or the lack thereof):
"Well. This sure is a tough one. I often see complaints from people that we never respond to support requests. Well, I guess they're right and in a way, they're wrong. I do read all incoming support requests (via the contact us form). It is also true that I choose not to respond to a great many requests.
"Simply put, many requests are very difficult to respond to without a) giving something away about the system; b) taking some sort of side; c) tainting the experience.
"We still haven't decided the best way to deal with this. Possibly some sort of 'support received and reviewed' reply is best. I do think a reply is the least we can do. We just have to create one that doesn't upset the person too much. Let's face it, with a response of 'Well, I'd answer that, or I'd comment on that, but it would ruin the experience for you' no one would be happy. We'll have to think on this a bit more.
"I did decide to buy some customer service software to help with the ton of e-mail we get. It should be in next week. Hopefully I'll have a few minutes to set it up."
TPO hopes Tombo manages to set up his software without requiring any tech support.Meet Your Overlords: Soup
While Soup is not the most powerful wizard on Restlech (that honour has been variously held by Pogue and Odinsday), his active playing style has allowed him to do more than anyone else to shape the character of Restlech so far. Now that Pogue is giving up Pyroto with a recommendation that Soup be regarded as his "heir", Soup seems destined to assume an even more dominant role in mountain politics.What were your first experiences with Pyroto like?
I first signed onto a mountain called Camelot based in Toronto sometime a long time ago. The WizOp there was an odd lady, and decided that meddling in mountain politics was a fair thing for a WizOp to do. I then found Erlenstar mountain, and had a fantastic time.When you started playing web Pyroto, what were the most significant differences you noticed?
Two major differences: The lack of the FEED and STARVE spells (and presumably Seismoros), and the loss of the ability to embed private and "exclusive" messages in posts on the various message bands. I miss these features a lot.At what point did you decide to leave Imaz for Restlech?
Climbing Imaz was a lot of fun. There were a lot of intelligent higher-ups there, and as a result, good conversations on all the higher bands. Once I reached Indigo, I realized that Imaz was pretty well established and protected. I saw that Restlech had only one Indigo wizard, and I thought that I could do more good there than on Imaz.What are your hopes and aspirations for the mountain?
I'd really like to see Restlech continue to evolve as a place where intelligent wizards can feel free to speak their minds, and engage in interesting conversation on any topics they wish. The use of force, in my opinion, should be limited as much as possible to weeding out the spam and garbage, and "deterring" undesirable wizards from flooding the message bands. That being said, I don't feel it is in the best interest of a mountain to have the higher-level wizards stepping in everytime there is conflict on the mountain...Regrets -- have you had a few?
I've had one or two. When I first started climbing Imaz, Mr.Gene appeared, and I think I was a little hasty in judging him. I demoted him a few levels and started talking a little self-righteous trash in CONTACT. I guess rediscovering Pyroto had me all fired up...What effect, if any, do you think the opening of Broppsfar will have?
Broppsfar will add another dimension to the range. It's hard to say exactly what effect it will have, as it all depends on who decides to migrate there and head up the mountain. My gut tells me that more mountains = good, but I have no evidence to support that. Personally, I'm looking forward to it.Trivia Contest Update
Though he didn't face too much competition, as readers were surprisingly timid about entering last edition's Trivia Contest, Jimbo was the clear winner of the contest, scoring 17 out of a possible 18 after two unfair questions were stricken. For those who are interested, here's a recap of the trivia questions with the answers supplied:
Plea For Submissions
- Who originally created Pyroto? Tim Campbell
- What company originally marketed Pyroto? Pinnacle Software
- In what year did Pyroto first appear? 1986
- In what city did Pyroto first appear? Montreal (Technically Cartierville, Jimbo notes)
- To what scribe are Pyroto's scrolls attributed? Denachu Gochelpif
- To what scribe did Pyroto's scrolls used to be attibuted? Llebpmac Mit
- Who are the four current Servants of TSOTL? Mojo, Tim, Tombo, Wizzy
- What is the absolute maximum manna a wizard can have on Pyroto? 25650
- What is a wizard who exists mainly to hold manna for other wizards called? Manna Cow
The page is interrupted here by numbers from a calculation:
'''
## Relaxed crystal structures (computed, from a machine-learned potential, ±5 kJ/mol per atom)

TaSe2
Space group P-1 (No. 2), 39 atoms in the conventional cell
Cell: a = 8.687 Å, b = 9.365 Å, c = 11.110 Å, α = 74.71 °, β = 77.26 °, γ = 87.61 °
Ta ×1 at 0.0000 0.0000 0.0000
Ta ×2 at 0.2133 0.7178 0.0691
Ta ×2 at 0.7189 0.0695 0.2138
Ta ×2 at 0.9315 0.7868 0.2832
Ta ×2 at 0.1505 0.4865 0.3616
Ta ×2 at 0.4882 0.3616 0.1520
Ta ×2 at 0.6405 0.8492 0.5132
Se ×2 at 0.9184 0.7170 0.0804
Se ×2 at 0.6944 0.0140 0.0068
Se ×2 at 0.9905 0.9405 0.7819
Se ×2 at 0.6234 0.7929 0.3090
Se ×2 at 0.7705 0.2460 0.7070
Se ×2 at 0.2221 0.6436 0.8557
Se ×2 at 0.8574 0.5003 0.3972
Se ×2 at 0.4817 0.3416 0.9338
Se ×2 at 0.3227 0.8764 0.5557
Se ×2 at 0.1765 0.4209 0.1583
Se ×2 at 0.4028 0.1022 0.2507
Se ×2 at 0.0808 0.1932 0.4763
Se ×2 at 0.5530 0.5721 0.6278
Volume 65.4 Å³ per formula unit, formation energy −270 kJ/mol

Ti17CuP12
Space group P2/m (No. 10), 120 atoms in the conventional cell
Cell: a = 9.350 Å, b = 3.420 Å, c = 55.702 Å, β = 90.17 °
Ti: neighbours 4 to 6 P at 2.41–2.71 Å, 0 to 2 Cu at 2.72–2.75 Å, 8 to 10 Ti at 2.77–3.71 Å
Cu: neighbours 4 P at 2.45–2.77 Å, 8 Ti at 2.72–2.75 Å
P: neighbours 7 to 8 Ti at 2.41–2.71 Å, 0 to 1 Cu at 2.45–2.77 Å
Volume 445.3 Å³ per formula unit, formation energy −3407 kJ/mol

Ca2Co3O8
Space group P-1 (No. 2), 13 atoms in the conventional cell
Cell: a = 4.896 Å, b = 5.740 Å, c = 6.110 Å, α = 62.73 °, β = 72.64 °, γ = 89.96 °
Ca ×2 at 0.6716 0.7230 0.5478
Co ×1 at 0.5000 0.0000 0.0000
Co ×2 at 0.0049 0.7436 0.0006
O ×2 at 0.0354 0.4078 0.2043
O ×2 at 0.0967 0.9083 0.1928
O ×2 at 0.3944 0.3180 0.8083
O ×2 at 0.3869 0.8777 0.8002
Volume 143.8 Å³ per formula unit, formation energy −2230 kJ/mol

Mg3FeAl8Si6
Space group P-62m (No. 189), 18 atoms in the conventional cell
Cell: a = 6.718 Å, c = 7.604 Å
Mg ×3 at 0.0000 0.4250 0.5000
Al ×4 at 0.3333 0.6667 0.2161
Al ×3 at 0.6426 0.6426 0.0000
Al ×1 at 0.0000 0.0000 0.5000
Fe ×1 at 0.0000 0.0000 0.0000
Si ×6 at 0.2448 0.2448 0.7667
Volume 297.2 Å³ per formula unit, formation energy 99 kJ/mol
'''
- What is a dummy wizard illegally controlled by another wizard called? Zombie
- What did Minions used to be called? Zombies
- What did Mentors used to be called? Guardians
- What elemental used to cause earthquakes? Seismoros
- What elemental used to eat manna at midnight? Midmanmo
- What elemental's name was an acronym for what it did? Lycasrotl
- What two elementals never agree with TSOTL? Malignos, Nihilos
- At what value did a wizard's manna used to "flip" from positive to negative? 32768 (And, Jimbo notes, 0)
- What was the second-ever Pyroto mountain called? Mortar Mountain
As before, if you'd like to contribute a news item, a commentary or even a regular column to TPO, please send a contact message to Ninjalicious so we can talk it over. I'm especially eager to recruit some wizards from Imaz, Restlech and Broppsfar, so this newsletter doesn't wind up being too Pyroto-centric.